Hey all, I was diagnosed with PA over a year ago due to a general check-up and got a full blood count done. My b12 levels were seriously low and iron too.I never really had any symptoms or felt overly tired it was quiet a shock for me. My doctor then referred me on to a GI specialist who recommended a endoscopy. My results found I had widespread non-erosive gastritis and also they found a small lesion in my stomach that was atrophic gastritis and did several biopsies. Everything came back normal with some inflammation there too. I have to go back now soon for a follow up endoscopy and colonoscopy as colon cancer ruins in my family. Its scary how you can have all this going on and only for my doctor recommended an endoscopy I would of never known. Does anyone else have autoimmune gastritis due to b12?
Autoimmune gastritis due to PA - Pernicious Anaemi...
Autoimmune gastritis due to PA

its the other way round - auto-immune gastritis leads to problems absorbing B12 and a B12 deficiency so it had obviously been going on for a long time - it generally takes years and sometimes even decades for an absorption problem to manifest in a full blown deficiency. Infact - PA is a misnomer as it is really a form of auto-immune gastritis - but just happens that it was first observed as a blood disorder.
-- simulation data --
A relaxed molecule, calculated positions (Å). Atoms in no particular order

34
C10H19O4P
O -1.159 -0.157 0.379
H 1.633 -2.017 0.104
H -0.505 -1.891 1.279
O -2.373 1.621 1.573
H 0.788 0.578 -1.252
H -1.135 -2.179 -2.957
O 0.027 1.843 1.172
H -0.257 3.556 2.305
H -3.394 0.603 3.067
C 2.769 -0.120 -1.485
C -3.568 1.006 2.073
H 1.288 -2.182 -2.444
C -0.750 -1.539 -2.162
H 4.366 1.229 -1.773
H -2.036 -2.363 -0.623
C 1.312 -0.382 -1.267
H -4.324 1.783 2.107
C 0.728 -1.241 -2.393
H 1.396 3.233 1.730
H 3.411 -0.996 -1.533
H 0.724 2.283 3.079
H -1.316 -0.606 -2.199
P -1.041 0.784 1.628
H 2.687 1.980 -1.570
O -0.773 0.116 2.897
C 3.306 1.093 -1.616
H 0.871 -0.736 -3.350
C -0.382 -1.387 0.321
H 1.472 -0.456 0.893
H -0.490 -3.185 -0.794
C -0.974 -2.206 -0.809
C 0.498 2.788 2.144
C 1.084 -1.070 0.080
H -3.885 0.213 1.399

SMILES: C=C[C@H]1CCC[C@H](OP(=O)(OC)OC)C1

-----

Dissociation curves (calculated, isolated molecules, molecules kept rigid in the shapes that they have in contact, zero with the same shapes far apart, ±0.4 kJ/mol)

FC1=CC1 and c1ccccc1 (benzene), C···C:

{"distance_angstrom": 2.94, "energy_kj_per_mol": -5}
{"distance_angstrom": 3.14, "energy_kj_per_mol": -11}
{"distance_angstrom": 3.34, "energy_kj_per_mol": -12}
{"distance_angstrom": 3.54, "energy_kj_per_mol": -12}
{"distance_angstrom": 3.74, "energy_kj_per_mol": -10}
{"distance_angstrom": 4.04, "energy_kj_per_mol": -8}
{"distance_angstrom": 4.34, "energy_kj_per_mol": -6}
{"distance_angstrom": 4.84, "energy_kj_per_mol": -3}
{"distance_angstrom": 5.34, "energy_kj_per_mol": -2}
{"distance_angstrom": 6.34, "energy_kj_per_mol": -1}
{"distance_angstrom": 7.34, "energy_kj_per_mol": 0}
{"distance_angstrom": 9.34, "energy_kj_per_mol": 0}

C#N (hydrogen cyanide) and C=CC=O (acrolein), H···O:

{"distance_angstrom": 1.64, "energy_kj_per_mol": -10}
{"distance_angstrom": 1.84, "energy_kj_per_mol": -21}
{"distance_angstrom": 2.04, "energy_kj_per_mol": -24}
{"distance_angstrom": 2.24, "energy_kj_per_mol": -22}
{"distance_angstrom": 2.44, "energy_kj_per_mol": -20}
{"distance_angstrom": 2.74, "energy_kj_per_mol": -16}
{"distance_angstrom": 3.04, "energy_kj_per_mol": -12}
{"distance_angstrom": 3.54, "energy_kj_per_mol": -8}
{"distance_angstrom": 4.04, "energy_kj_per_mol": -6}
{"distance_angstrom": 5.04, "energy_kj_per_mol": -3}
{"distance_angstrom": 6.04, "energy_kj_per_mol": -2}
{"distance_angstrom": 8.04, "energy_kj_per_mol": -1}

C[SiH2]CCO and CCO (ethanol), H···O:

{"distance_angstrom": 1.48, "energy_kj_per_mol": -9}
{"distance_angstrom": 1.68, "energy_kj_per_mol": -27}
{"distance_angstrom": 1.88, "energy_kj_per_mol": -31}
{"distance_angstrom": 2.08, "energy_kj_per_mol": -29}
{"distance_angstrom": 2.28, "energy_kj_per_mol": -25}
{"distance_angstrom": 2.58, "energy_kj_per_mol": -19}
{"distance_angstrom": 2.88, "energy_kj_per_mol": -14}
{"distance_angstrom": 3.38, "energy_kj_per_mol": -9}
{"distance_angstrom": 3.88, "energy_kj_per_mol": -6}
{"distance_angstrom": 4.88, "energy_kj_per_mol": -3}
{"distance_angstrom": 5.88, "energy_kj_per_mol": -1}
{"distance_angstrom": 7.88, "energy_kj_per_mol": -1}

-----

**Calculated conformers of CC(=O)O[C@H](O)[C@H](O)CC(C)C (isolated molecules, atoms numbered as in the SMILES, hydrogens last, machine-learned potential, ±0.1 kcal/mol)**

conformer: shape | energy above the lowest (kcal/mol)
- 1: C1-C2-O4-C5 -168°; C2-O4-C5-O6 63°; O4-C5-O6-H17 -104°; O4-C5-C7-O8 92°; C5-C7-O8-H19 -62°; hydrogen bond O6-H···O8 2.03 Å; hydrogen bond O8-H···O3 1.84 Å | 0.00
gastritis means stomach issues resulting in b12 and iron deficiencies.
mine were caused by h pylori.
once h pylori was eradicated my iron improved quickly but i only started absorbing b12 without injections after 8 months. i assume my stomach took a while to heal/repair the functioning of intrensic factor cells.
i have not had a b12 injection since 7-6-18 and prior to then i was getting then every 1 to 2 weeks, as i am in the US and can get at weight loss clinics. i tried to go longer in may of 2018 but by 3 weeks i was having major symptoms so i got 3 or 4 more injection and then after my 7-6-18 injection, i no longer felt the need, so i waited.
i was tested on 8-28-18 (appox 45 days since last injection) and my b12 was over 1300. which was weird as my test on 7-13-18, one week after injection, was only 1074.
i am definitely absorbing on my own now.
best of luck and health
I have widespread atrophic gastritis that is autoimmune and have recently been diagnosed with PA as a result. The gastritis was found first. I seem ok. I need to be checked every year or so to monitor change in stomach cells. I’m just adjusting to this news. Not sure what to make of it really. I don’t understand why if it’s autoimmune and it causes damage it isn’t treated like IBD or Coeliacs disease. The medics seem happy to let it carry on as they believe most people carry this around all their lives and are a asymptomatic. I’m not asymptomatic for sure, it is just about managesble with a very restricted diet. This whole approach doesn’t sit well with me, but there seems nothing I can do!
I hope you can get some answers.
I was also just diagnosed with AG and am trying to wrap my head around all of this. Can I ask what your treatment has been other than the restrictive diet.
Hi, I found a consultant that researches AG and PA. He said that I likely have no parietal cells left now. So the AG is at its end point already. This is why I now have PA. In his experience few people present any problematic symptoms of AG. He knows this because people show up with gastric tumors having had no symptoms of having AG. Lots of people might have it and will never know. Any symptoms for me will not be disentangled from IBS symptoms or other functional gut issues I probably have. So no treatment as there isn’t any and even if caught earlier there is no evidence that immuno- suppressants work to stop it. I stress this is auto-immune AG, AG caused by H Pylori is treatable. I will be checked via endoscopy every 2-3 years to check for gastric cancer and neuroendocrine tumors, as AG raises the risk of gastric cancer quite a bit (although overall this is not a common cancer). PA can raise the risk of the other tumors which are not life threatening and new treatment has been found that can shrink them. I am feeling better about things now I know this, but also as I have more B12 shots things are improving.
Calculated positions (Å) and forces (eV/Å, ±0.009), distorted molecules. Atoms in the order of the SMILES, hydrogens last

C/N=C(\CS)[N+](=O)[O-]

Energy above the relaxed shape: 0.25 eV

| atom | x (Å) | y (Å) | z (Å) | Fx (eV/Å) | Fy (eV/Å) | Fz (eV/Å) |
| --- | --- | --- | --- | --- | --- | --- |
| C1 | -0.81 | -1.40 | -1.38 | 1.33 | -0.15 | -0.02 |
| N2 | -0.80 | -1.07 | 0.01 | 1.09 | 3.13 | 1.87 |
| C3 | -0.27 | 0.05 | 0.42 | -1.83 | -2.91 | -0.28 |
| C4 | 0.43 | 1.17 | -0.28 | -0.45 | -1.05 | -1.21 |
| S5 | 2.18 | 0.83 | -0.49 | 0.54 | 0.06 | 1.21 |
| N6 | -0.37 | 0.24 | 1.93 | -0.11 | -0.20 | -0.07 |
| O7 | 0.49 | 1.02 | 2.36 | -0.49 | -0.35 | 0.39 |
| O8 | -1.23 | -0.35 | 2.59 | 1.08 | 0.73 | -0.79 |
| H9 | -0.24 | -0.70 | -2.01 | -0.34 | -0.16 | -0.07 |
| H10 | -0.33 | -2.38 | -1.43 | -0.26 | 0.06 | -0.36 |
| H11 | -1.84 | -1.48 | -1.65 | -0.53 | -0.13 | -0.49 |
| H12 | 0.27 | 2.08 | 0.23 | -0.12 | 0.87 | 0.33 |
| H13 | 0.02 | 1.22 | -1.31 | 0.19 | 0.14 | 0.65 |
| H14 | 2.45 | 0.87 | 0.87 | -0.10 | -0.05 | -1.14 |

O=[N+]([O-])NC/C=C\CC(F)(F)F

Energy above the relaxed shape: 1.82 eV

| atom | x (Å) | y (Å) | z (Å) | Fx (eV/Å) | Fy (eV/Å) | Fz (eV/Å) |
| --- | --- | --- | --- | --- | --- | --- |
| O1 | 1.56 | 1.19 | 1.37 | 0.94 | -5.59 | 2.61 |
| N2 | 1.82 | -0.23 | 2.02 | -0.13 | 3.06 | -1.22 |
| O3 | 2.88 | -0.65 | 2.45 | -1.35 | 1.28 | -0.80 |
| N4 | 0.72 | -1.06 | 2.18 | 0.64 | 1.27 | -0.60 |
| C5 | -0.35 | -0.89 | 1.19 | -0.21 | 0.08 | -0.06 |
| C6 | 0.08 | -1.24 | -0.20 | 0.06 | -0.01 | -0.03 |
| C7 | 0.17 | -0.39 | -1.23 | -0.02 | 0.02 | 0.06 |
| C8 | -0.12 | 1.08 | -1.19 | -0.12 | 0.06 | -0.03 |
| C9 | -1.51 | 1.39 | -1.70 | 0.10 | -0.04 | 0.01 |
| F10 | -1.73 | 2.71 | -1.70 | -0.01 | 0.00 | -0.02 |
| F11 | -1.69 | 0.95 | -2.95 | -0.04 | 0.00 | -0.04 |
| F12 | -2.45 | 0.83 | -0.94 | -0.03 | -0.01 | 0.01 |
| H13 | 1.08 | -1.99 | 2.31 | 0.08 | -0.07 | 0.06 |
| H14 | -0.72 | 0.13 | 1.27 | 0.06 | 0.04 | 0.01 |
| H15 | -1.14 | -1.56 | 1.52 | 0.00 | -0.03 | 0.02 |
| H16 | 0.33 | -2.28 | -0.37 | -0.01 | -0.01 | 0.00 |
| H17 | 0.48 | -0.78 | -2.19 | -0.01 | -0.01 | 0.01 |
| H18 | 0.58 | 1.63 | -1.81 | 0.01 | -0.01 | 0.01 |
| H19 | -0.05 | 1.48 | -0.18 | 0.04 | -0.03 | -0.01 |

O=C[C@H]1N[C@@H]1S

Energy above the relaxed shape: 1.88 eV

| atom | x (Å) | y (Å) | z (Å) | Fx (eV/Å) | Fy (eV/Å) | Fz (eV/Å) |
| --- | --- | --- | --- | --- | --- | --- |
| O1 | -0.22 | 0.37 | 2.26 | 0.32 | 0.92 | 0.13 |
| C2 | -0.90 | -0.10 | 1.39 | 0.49 | -1.00 | -0.95 |
| C3 | -0.66 | 0.23 | -0.12 | -9.60 | -3.12 | 4.42 |
| N4 | -0.05 | 1.39 | -0.33 | 3.20 | 4.27 | 1.66 |
| C5 | 0.58 | 0.02 | -0.53 | 6.45 | 0.52 | 4.32 |
| S6 | 1.19 | -0.16 | -2.00 | 1.76 | -2.71 | -5.51 |
| H7 | -1.58 | -0.90 | 1.66 | -0.72 | -0.28 | -0.20 |
| H8 | -1.54 | -0.04 | -0.69 | -0.12 | -0.05 | -0.47 |
| H9 | 0.24 | 1.73 | 0.69 | -0.34 | -0.69 | -2.68 |
| H10 | 1.36 | -0.22 | 0.26 | -1.31 | 0.24 | -0.58 |
| H11 | 1.30 | -1.59 | -1.97 | -0.13 | 1.89 | -0.13 |

COC(=O)[C@H]1O[C@@H]1c1ccco1

Energy above the relaxed shape: 2.60 eV

| atom | x (Å) | y (Å) | z (Å) | Fx (eV/Å) | Fy (eV/Å) | Fz (eV/Å) |
| --- | --- | --- | --- | --- | --- | --- |
| C1 | -1.31 | 3.75 | -1.26 | 0.16 | 0.00 | -0.07 |
| O2 | -1.35 | 2.34 | -1.01 | 0.19 | -0.91 | 0.08 |
| C3 | -0.20 | 1.71 | -1.23 | 1.36 | 3.55 | -0.83 |
| O4 | 0.81 | 2.24 | -1.63 | 0.79 | 1.79 | -0.79 |
| C5 | -0.03 | 0.36 | -0.96 | -13.31 | -2.65 | 2.03 |
| O6 | 0.50 | -0.62 | -1.66 | 2.91 | -1.31 | -2.68 |
Hope this helps.
I have PA, Atrophic Gastritis (AG) and Intestinal Metaplasia (IM). I have put the question to multiple physicians as to the causal direction of the PA and AG. No clear answer. I have read medical journal articles consistent with Gamit62's comment; i.e., that autoimmune AG causes PA, and the logic of that statement makes sense. Physicians to whom I have posed this question, including a Hematologist with advanced experience with PA, do not know. Frustrating.
If the causality is autoimmune AG->PA, then the AG is progressive in a meaningful way and will continue until the stomach is left with limited digestive-acid-producing capabilities. The implications are dire. If not, if autoimmune PA->AG, the condition is not as progressive, and the AG will spread at a slow pace as the PA antibodies damage the parietal cells in the lining of the stomach responsible for producing B-12. In the latter scenario, as long as PA supplementation (via injections) continues, the pace of damage to those cells should be slow enough to allow for semi-normal life for some time.